Ensuring the Right Outcome:
DC: 12. Roll: 18 + 8.3 = 26.3

Defense in Depth:
DC: 15. Roll: 22 + 3 + 0.9 = 25.9

Justice, Inherent and Inevitable
DC: 25. Roll: 20 + 3 + 6.2 = 29.2

The Trial of Agueda and his Conspirators

The first thing you have on your agenda: bribing the judge, and making sure the judge doesn't receive any payments from your rivals - provided they didn't already secure the judge. You kick back, confident that Kerrie would manage to flawlessly pull off the job; when a guard passes by your cells four days later, flashing success at you, you quietly applaud her work.

Fantastic as always.

The next day, surprising even the prosecution, the judge has you all hauled before court. You and Cormag barely have enough time to complete your prayer to the Spirit of Justice; with your combined knowledge and instinct, you realize that this prison must be a conduit for a particular kind of justice. You need the kind that will help you in the courtroom, so you choose to instead wait to begin your prayer.

You wait for the beginning of the trial proceedings. The prosecution, off-balance, attempts to regain control - but you interject first, requesting that a prayer be led to the Spirit of Justice hanging over the court. There's no way the prosecution can object, not with the mob outside and the paid judge inside - and so begrudgingly, the prosecution agrees. On one condition, however: that this court trial accept that the prosecution would also be willing to offer a prayer to Justice.

You accept.

The prosecutors begin with a prayer to Justice, demanding that as it had weighed the indiscretions of criminals and scum in the past, that Justice be meted out to those who had disrupted the peace and bring those who had wronged the ancient order of things that undergirded the whole world to heel.

It is good oratory, you admit, but both you and Cormag knowingly look at each other.

No spiritual entity had answered them, no matter how well they concealed it.

In response, you begin your own prayer to Justice. You pray that Justice delivers the even hand of its judgement and leniency, that it may guide the mortal framework to ensure that wrongs are set right and the innocent are divided from the guilty. You pray that Justice, in its great even-handedness, may assist the judge in reviewing the evidence with an unbiased eye.

A power descends upon the courtroom, and in that instant only the prosecution does not know that it is coming. Immediately afterwards, they realize just how badly they have been outmaneuvered, but by then the court case is inexorable. Justice, after all, was overseeing the trial.

From there the case rapidly falls apart. The prosecution is unable to provide any evidence that you and your cohort triggered the July Days; all they have is circumstancial evidence from the month of August, and when they gesture to the September Days, the judge quickly cuts them off before the listening mob can cut the prosecution off - If they had intended to arrest the defendants on these charges, they should have charged that, before ushering the prosecution back to their original position.

You simply take one moment to point out that their only evidence is hearsay at best that points to you doing their jobs in August. Unless they are presuming that you have a heretofore unknown ability to literally travel backwards in time, their evidence is on the face of it nonsensical. Honestly, you don't know why they thought they could try to get their friends in the Gorlin Conspiracy out of this in one piece, you say, casually waving an official looking letter of summons from the Port Authority. Bullshit, you knew, but if you were gauging the mob's reaction right...

The mob explodes in noise, and the confusion on the prosecution's face turns white when they suddenly realize just how angry the mob is.

That was a little bit of a nasty piece of work, but hopefully by giving the other nobles a way to pretend that the prosecution was simply paid off by the Gorlin conspirators, the rest of the nobility would decide to take the offered branch and not pursue. Certainly, the prosecution withdrew their case in haste and quickly got out of there, and with that, you were free to go.

Random Event Roll: 24

Except then, as you take a few days to categorize what you had and what was confisticated, two things happened.

(simulation data from elsewhere)
~~~
Rb2SbN2O6F3 polymorphs (computed, ±9 kJ/mol)

a) P2_1, 225.1 Å³ per formula unit, energy above the lowest 0.0 kJ/mol; a = 11.175 Å, b = 7.301 Å, c = 11.427 Å, β = 105.1 °
   Rb: 6 to 8 O at 2.84–3.71 Å, 3 to 5 F at 2.75–3.51 Å
   Sb: 3 F at 1.93–1.97 Å, 0 to 1 O at 2.46 Å
   N: 3 O at 1.23–1.27 Å
   O: 1 N at 1.23–1.27 Å, 1 to 3 Rb at 2.84–3.71 Å, 0 to 1 Sb at 2.46 Å
   F: 1 Sb at 1.93–1.97 Å, 2 to 3 Rb at 2.75–3.51 Å
b) P2_1, 223.4 Å³ per formula unit, energy above the lowest 0.2 kJ/mol; a = 10.808 Å, b = 7.427 Å, c = 11.503 Å, β = 104.6 °
   Rb: 3 to 5 F at 2.75–3.30 Å, 6 to 8 O at 2.87–3.47 Å
   Sb: 3 F at 1.93–1.96 Å
   N: 3 O at 1.23–1.27 Å
   O: 1 N at 1.23–1.27 Å, 1 to 3 Rb at 2.87–3.47 Å
   F: 1 Sb at 1.93–1.96 Å, 2 to 3 Rb at 2.75–3.30 Å

---

Rb2NaSbL6 (Fm-3m), L = F, Cl and I (±0.03 eV per atom)

| compound | a (Å) | formation energy (eV per formula unit) |
| --- | --- | --- |
| Rb2NaSbF6 | 8.835 | -27.47 |
| Rb2NaSbCl6 | 10.556 | -17.32 |
| Rb2NaSbI6 | 11.990 | -10.63 |

---

Crystal structures (±5 kJ/mol per atom)

Rb4FeSbCl12
Space group P4/mmm (No. 123), 18 atoms in the conventional cell
Cell: a = 6.995 Å, c = 9.946 Å
Rb ×4 at 0.0000 0.5000 0.7801; neighbours 12 Cl at 3.30–3.73 Å
Fe ×1 at 0.5000 0.5000 0.0000; neighbours 6 Cl at 2.39 Å
Sb ×1 at 0.0000 0.0000 0.5000; neighbours 6 Cl at 2.37 Å
Cl ×2 at 0.5000 0.5000 0.7589; neighbours 1 Fe at 2.40 Å, 4 Rb at 3.50 Å
Cl ×2 at 0.0000 0.0000 0.2621; neighbours 1 Sb at 2.37 Å, 4 Rb at 3.52 Å
Cl ×4 at 0.2391 0.2391 0.5000; neighbours 1 Sb at 2.37 Å, 4 Rb at 3.73 Å
Cl ×4 at 0.7412 0.7412 0.0000; neighbours 1 Fe at 2.39 Å, 4 Rb at 3.30 Å
Volume 486.7 Å³ per formula unit, formation energy -2789 kJ/mol
Same arrangement of atoms: Cs4FeSbCl12, Rb4RhSbCl12

---

AgI
Space group P6_3mc (No. 186), 8 atoms in the conventional cell
Cell: a = 4.475 Å, c = 14.495 Å
Ag ×2 at 0.0000 0.0000 0.3183; neighbours 4 I at 2.86 Å
Ag ×2 at 0.6667 0.3333 0.4319; neighbours 4 I at 2.85 Å
I ×2 at 0.0000 0.0000 0.0157; neighbours 4 Ag at 2.85 Å
I ×2 at 0.6667 0.3333 0.2342; neighbours 4 Ag at 2.86 Å
Volume 62.8 Å³ per formula unit, formation energy -62 kJ/mol

---

Na2FeCPO7
Space group P1 (No. 1), 48 atoms in the conventional cell
Cell: a = 8.217 Å, b = 8.286 Å, c = 8.800 Å, α = 87.67 °, β = 89.51 °, γ = 77.94 °
Na ×1 at 0.4860 0.2585 0.0796; neighbours 6 O at 2.31–2.99 Å
Na ×1 at 0.9591 0.7587 0.0846; neighbours 7 O at 2.28–2.93 Å
Na ×1 at 0.8626 0.1167 0.2668; neighbours 7 O at 2.21–2.73 Å
Na ×1 at 0.1392 0.3987 0.2775; neighbours 7 O at 2.22–2.79 Å
Na ×1 at 0.6433 0.3876 0.7343; neighbours 7 O at 2.24–2.88 Å
Na ×1 at 0.1284 0.8788 0.7360; neighbours 7 O at 2.23–2.86 Å
Na ×1 at 0.5157 0.7634 0.9361; neighbours 5 O at 2.30–2.67 Å
Na ×1 at 0.0520 0.2336 0.9020; neighbours 7 O at 2.31–2.98 Å
Fe ×1 at 0.2449 0.0071 0.3454; neighbours 6 O at 1.92–2.12 Å
Fe ×1 at 0.7267 0.5251 0.3397; neighbours 6 O at 1.89–2.11 Å
Fe ×1 at 0.7553 0.9779 0.6548; neighbours 6 O at 1.94–2.10 Å
Fe ×1 at 0.2611 0.4792 0.6561; neighbours 6 O at 1.94–2.10 Å
P ×1 at 0.5171 0.2396 0.4247; neighbours 4 O at 1.52–1.54 Å
P ×1 at 0.0157 0.7365 0.4258; neighbours 4 O at 1.52–1.54 Å
P ×1 at 0.9817 0.2603 0.5689; neighbours 4 O at 1.53 Å
P ×1 at 0.4818 0.7606 0.5799; neighbours 4 O at 1.52–1.55 Å
C ×1 at 0.7867 0.4628 0.0675; neighbours 3 O at 1.25–1.30 Å
C ×1 at 0.2610 0.9869 0.0677; neighbours 3 O at 1.26–1.30 Å
C ×1 at 0.7357 0.0278 0.9308; neighbours 3 O at 1.25–1.30 Å
C ×1 at 0.2160 0.5197 0.9321; neighbours 3 O at 1.25–1.31 Å
~~~
(end of the data)

One, the harvest turned out to go badly. Rotten spirits had apparently swept across the farms, and left the amount of grain coming into the city sharply limited. Grain prices spiked, and then spiked again, and suddenly you realized you were seeing what you had previously seen during the July Days. Rising prices in grain caused people to run out and buy grain while they could still afford it, driving grain prices up even higher.

To make a bad situation worse, however, the idiots in the Royal Village had decided that now was a great time to mobilize an armed force into the city to "quell the riots" - and make just about everything a million times worse, because those officers had got it into their heads that since Antonin Perrier had been able to threaten the mobs, clearly the nobility would be able to drive away the leaderless rabble.

Leaving aside how that pretty much ignored everything Antonin Perrier had done to persuade the mob, and how it ultimately had not come down to a show of force because that would ludicrously stupid and counterproductive, of course.

As for the result?

The streets positively exploded. If they had hoped to make sure that the July Days wouldn't repeat, they had only ensured that the July Days would be dwarfed by the blood in the coming days.

Other Revenue: 20 Budget.
Mercenary Expense: 6 Budget.
Salaries and Wage Expense: 4 Budget.
Lodging: 2 Budget.
Other Expense: 15 Budget.
Net Loss: 1 Budget.
Remaining Budget: 73 Budget.

-- numbers from a calculation --
=====
# Crystal structure (computed, machine-learned potential, ±0.05 eV/atom)

### CaIr2B2
Space group Fddd (No. 70), 40 atoms in the conventional cell, origin choice 2
Cell: a = 5.864 Å, b = 9.219 Å, c = 10.735 Å
Ca ×8 at 0.3750 0.8750 0.8750; neighbours 6 B at 2.97–3.13 Å, 8 Ir at 3.03–3.24 Å, 4 Ca at 3.83 Å
B ×16 at 0.8750 0.6966 0.8750; neighbours 4 Ir at 2.07–2.15 Å, 3 Ca at 2.97–3.13 Å
Ir ×16 at 0.3750 0.3750 0.0038; neighbours 4 B at 2.07–2.15 Å, 3 Ir at 2.73–2.76 Å, 4 Ca at 3.03–3.24 Å
Volume 72.5 Å³ per formula unit, formation energy -0.595 eV/atom


## Sr2MgCrHfO6 polymorphs (computed, machine-learned potential, ±1.7 kcal/mol)

1) Immm, 161.1 Å³ per formula unit, relative energy 36.3 kcal/mol; a = 5.615 Å, b = 5.674 Å, c = 10.111 Å
   Sr (0.500, 0.500, 0.681): 8 O at 2.72–3.05 Å
   Hf (0.500, 0.000, 0.000): 6 O at 2.04–2.10 Å
   Mg (0.000, 0.000, 0.500): 4 O at 1.98 Å
   Cr (0.500, 0.000, 0.500): 4 O at 1.95 Å
   O (0.000, 0.500, 0.708): 1 Hf at 2.10 Å, 4 Sr at 2.82–3.05 Å
   O (0.746, 0.758, 0.500): 1 Cr at 1.95 Å, 1 Mg at 1.98 Å, 1 Hf at 2.04 Å, 2 Sr at 2.72 Å

2) P-1, 153.4 Å³ per formula unit, relative energy 0.0 kcal/mol; a = 5.329 Å, b = 5.545 Å, c = 6.202 Å, α = 116.3 °, β = 108.6 °, γ = 90.3 °
   Sr (0.312, 0.286, 0.076): 7 O at 2.41–3.01 Å
   Hf (0.500, 0.000, 0.500): 6 O at 2.02–2.13 Å
   Mg (0.000, 0.000, 0.500): 6 O at 2.02–2.22 Å
   Cr (0.000, 0.500, 0.500): 4 O at 2.03 Å
   O (0.839, 0.160, 0.817): 1 Hf at 2.02 Å, 1 Mg at 2.22 Å, 3 Sr at 2.41–3.01 Å
   O (0.292, 0.324, 0.651): 1 Mg at 2.02 Å, 1 Cr at 2.03 Å, 1 Hf at 2.13 Å, 2 Sr at 2.53–2.71 Å
   O (0.291, 0.829, 0.653): 1 Mg at 2.02 Å, 1 Cr at 2.03 Å, 1 Hf at 2.12 Å, 2 Sr at 2.53–2.69 Å

* * *

## Relaxed crystal structures (±0.03 eV/atom)

CuCrHfS4
Space group P2_12_12_1 (No. 19), 28 atoms in the conventional cell
Cell: a = 6.673 Å, b = 7.244 Å, c = 10.390 Å
Hf ×4 at 0.1482 0.8246 0.5005; neighbours 7 S at 2.52–2.77 Å
Cr ×4 at 0.5399 0.7731 0.7836; neighbours 6 S at 2.31–2.54 Å
Cu ×4 at 0.9691 0.7402 0.8921; neighbours 3 S at 2.25–2.29 Å
S ×4 at 0.3850 0.7340 0.3194; neighbours 1 Cu at 2.28 Å, 1 Cr at 2.54 Å, 2 Hf at 2.54–2.60 Å
S ×4 at 0.3488 0.5749 0.6354; neighbours 2 Cr at 2.46 Å, 2 Hf at 2.55–2.65 Å
S ×4 at 0.7909 0.6636 0.0686; neighbours 2 Cu at 2.25–2.29 Å, 1 Cr at 2.31 Å, 1 Hf at 2.59 Å
S ×4 at 0.4446 0.9632 0.6162; neighbours 2 Cr at 2.31–2.48 Å, 2 Hf at 2.52–2.77 Å
Volume 125.6 Å³ per formula unit, formation energy -0.981 eV/atom

CuCrHfS4
Space group P1 (No. 1), 28 atoms in the conventional cell
Cell: a = 6.103 Å, b = 7.096 Å, c = 12.776 Å, α = 73.91 °, β = 88.83 °, γ = 89.79 °
Hf ×1 at 0.0930 0.7621 0.7409; neighbours 6 S at 2.46–2.62 Å
Hf ×1 at 0.4368 0.0232 0.2357; neighbours 6 S at 2.48–2.60 Å
Hf ×1 at 0.4433 0.5119 0.2495; neighbours 6 S at 2.50–2.55 Å
Hf ×1 at 0.6042 0.4750 0.7544; neighbours 6 S at 2.45–2.61 Å
Cr ×1 at 0.9337 0.7711 0.2534; neighbours 6 S at 2.39–2.48 Å
Cr ×1 at 0.0957 0.2515 0.7537; neighbours 6 S at 2.38–2.45 Å
Cr ×1 at 0.9295 0.2592 0.2531; neighbours 6 S at 2.39–2.45 Å
Cr ×1 at 0.6106 0.0034 0.7529; neighbours 6 S at 2.40–2.44 Å
Cu ×1 at 0.2896 0.8965 0.0422; neighbours 4 S at 2.24–2.62 Å
Cu ×1 at 0.4281 0.9113 0.4601; neighbours 4 S at 2.22–2.39 Å
Cu ×1 at 0.7540 0.3698 0.5422; neighbours 4 S at 2.22–2.38 Å
Cu ×1 at 0.0771 0.6360 0.9652; neighbours 4 S at 2.21–2.56 Å
S ×1 at 0.7707 0.9597 0.3630; neighbours 1 Cu at 2.39 Å, 2 Cr at 2.39 Å, 1 Hf at 2.59 Å
=====

Right. This was going to be an extremely tricky affair: balancing between properly bringing the case to it's conclusion in the Sejm and not immediately dying to a city on the brink of revolt because some damn fool in the army had made everything worse. Fortunately, it was at least possible to reach the Royal Village from the city; unfortunately, that also meant that if you wanted to finish this case, you had to stay near the city, which was about one thrown stone from literally erupting in flames and rock.

You sigh.

Let it be said that you never had the easy jobs.

This turn, you may spend up to 40 Budget.

You have one [Free] Action that you may spend on an action in any category.

You can cooperate with your teammates to add +3 base stat to an action that you are cooperating on. It is represented by using your [Free] Action on one of your already-selected Actions.

Martial (Choose 1) {Kerrie/Agueda Action}
[] [Martial] Safety in Numbers

Right, with the city as much a powderkeg as it was, it was time to pull the Ainsworth and Yarognev Companies back to defend your group. DC: 10. Cost: 0 Budget.
[] [Martial] Eyes on the Prize

You still needed the companies to keep an eye out for the conspirators, so you weren't going to pull both of them back; but you still needed to keep yourself safe, so it's time to pull one group back.
DC: 15. Cost: 0 Budget.

Diplomacy (Choose 1) {Cormag Action}
[] [Diplomacy] Military Matters

You need to convince the military to step down before they do something incredibly stupid that everyone's going to regret. DC: 25. Cost: 4 Budget.
[] [Diplomacy] The High Nobility

You also need to convince the Sejm to actually follow through with stripping the Count and his conspirators of their titles at some point, so that's a thing. DC: 27. Cost: 8 Budget.
[] [Diplomacy] Bread and Peace

Alternatively, you could just pay a shitton of money for what little bread remains and distribute it pretty much at will to the streets - this might go well, or extremely badly. Hard to tell. DC: 25. Cost: 15 Budget.

Intrigue (Choose 1) {Kerrie/Agueda Action}
[] [Intrigue] Making a Point

Right, the officer in charge of the military needs to be made to understand that cracking down by force is going to be exactly the wrong move. Kerrie's going to have to be the one to do it. DC: 20. Cost: 0 Budget.
[] [Intrigue] Noble Blackmail

Time to see what else you can dig up on potentially recalcitrant nobility. Let's see if we can't persuade them, one way or another. DC: 30. Cost: 8 Budget.
[] [Intrigue] Countering the Count

Don't forget that the Count still has his options; even though he's been taken away from his primary powerbase, you still need to keep a lid on his activities. DC: 20. Cost: 0 Budget.

Learning (Choose 1) {Tekla Action}
[] [Learning] Magical Mapping

Okay, this is long overdue. You need to figure out the spiritual landscape of this city so you can figure out how to maneuver around them deciding to make their voices heard. DC: Scaling. Cost: 2 Budget.

Stewardship (Choose 1) {Agueda Action}
[] [Stewardship] Advancing the Case V

You're so close, all you have to do is convince the Sejm that the Count has shirked his duties and should be stripped of his lands - but that's going to be the rub, isn't it? DC: 30. Cost: 0 Budget.
[] [Stewardship] Slowing the Case

+++
Lowest-energy products of mixtures of solids, 0 K (calculated)

AcN + ScN: no products of lower energy found
Na2Se + Y2Se3 = 2 NaYSe2   −122 ± 20 kJ/mol
As2S3 + Yb2S3: no products of lower energy found
4 MnO2 + 4 P2O5 = O2 + 2 MnP3O9 + 2 MnPO4   −477 ± 80 kJ/mol


2 Er2Se3 + 3 Zr -> 4 ErSe + Zr2Se + ZrSe   -0.88 ± 0.5 eV
3 Eu2S3 + BaS -> BaS2 + 2 Eu3S4   -0.46 ± 0.4 eV
CaS + MgS: no products of lower energy found
CoCl2 + Be -> Co + BeCl2   -1.94 ± 0.08 eV


10 Tm2S3 + 5 PbS2 ⟶ S + Tm10S19 + 5 PbTm2S4   −1.21 ± 1.4 eV
3 TcBr4 + 4 Dy ⟶ 3 Tc + 4 DyBr3   −26.11 ± 0.4 eV
2 ZrBr4 + 2 Ti ⟶ 2 TiBr2 + ZrBr + ZrBr3   −2.10 ± 0.2 eV
TmI3 + AcI3: no products of lower energy found
3 TlBr3 + Au ⟶ AuBr3 + 3 TlBr2   −0.25 ± 0.3 eV
TmI3 + AsI3: no products of lower energy found
SrI2 + BiI3: no products of lower energy found
YI3 + ErI3: no products of lower energy found
FeF3 + ErF3: no products of lower energy found
Bi2Te3 + MoTe2: no products of lower energy found


MgS + Pt: no products of lower energy found
NdF3 + CeF4: no products of lower energy found
FeBr3 + Os: no products of lower energy found
EuTe + Ag: no products of lower energy found
PuF4 + RhF3: no products of lower energy found
3 CoCl2 + 2 Pm → 3 Co + 2 PmCl3   -10.35 ± 0.2 eV
+++

Given the...everything going down in the Capital right now, might it not be a good idea to temporarily postpone the trial for next month, or at least until the rioting is over? DC: 20. Cost: 0 Budget.
[] [Stewardship] City Organizer II

Well, better to be leading the crowd from in front than getting trampled underneath it. Also, you can probably keep people from starving, so that's always a plus. The only slight downside is that this is probably going to feed rumors about you, but you can deal with that. DC: 25. Cost: 10 Budget.
[] [Stewardship] Product Sales

Hey, you're sitting on a veritable trove of good ideas and products. Time to package them all up and sell them - at least, if you can figure out how to do it in this powderkeg...DC: 20. Gain: 16 Budget.

Piety (Choose 1) {Agueda Action}
[] [Piety] Calling All Spirits

Fortunately, the spirits still think they made a fantastic deal last time, so they're plenty amenable to hearing out how the current situation might be prevented from exploding entirely. That would be fantastic. DC: 22. Cost: 2 Budget.
[] [Piety] The Impositions of Order

You're fairly certain that the army and the nobility are going to be trying to appeal to the spirit of Order; maybe you can preempt them, and turn Order's ears towards your ends. DC: 27. Cost: 4 Budget.
Diplomacy (Choose 1) {Cormag Action}
[] [Diplomacy] Military Matters

You need to convince the military to step down before they do something incredibly stupid that everyone's going to regret. DC: 25. Cost: 4 Budget.
[] [Diplomacy] The High Nobility

You also need to convince the Sejm to actually follow through with stripping the Count and his conspirators of their titles at some point, so that's a thing. DC: 27. Cost: 8 Budget.
[] [Diplomacy] Bread and Peace

Alternatively, you could just pay a shitton of money for what little bread remains and distribute it pretty much at will to the streets - this might go well, or extremely badly. Hard to tell. DC: 25. Cost: 15 Budget.
Okay, what bonuses do we have to Diplomacy, because Cormag's 17 isn't going to cut it.
This country is amazingly fucked, like what the hell.

It's a great story so far but hahahaaha oh boy teetering on the brink of a populist revolt that'll get put down because unlike reality there are fundamental power imbalances inherent in some people just being superhumans.
This country is amazingly fucked, like what the hell.

It's a great story so far but hahahaaha oh boy teetering on the brink of a populist revolt that'll get put down because unlike reality there are fundamental power imbalances inherent in some people just being superhumans.
I suspect it would be worse than that. After all, plenty of spirits would side with/empower the masses. This does not mean they would win, of course. It would just mean it would be a hugely bloody slog.
Okay, what bonuses do we have to Diplomacy, because Cormag's 17 isn't going to cut it.

+3 from using our Free Action to boost whatever Diplo action we choose.

I also hope we can avoid having to take the military Diplo option if we deal with the responsible officer using out Intrigue action.
Advancing the case will has an incredibly high DC at the moment. We need to calm down the masses to get anything done.
I selected Product sales because I hope to compensate for the extra expenditures.

[X] Bread for the hungry masses
-[X] [Martial] Eyes on the Prize
-[X] [Diplomacy] Bread and Peace

--[X] +Free action
-[X] [Intrigue] Making a Point
-[X] [Learning] Magical Mapping
-[X] [Stewardship] Product Sales
-[X] [Piety] Calling All Spirits
[X] Plan Accidental Sans-Culotte Leader?
-[X] [Martial] Eyes on the Prize
-[X] [Diplomacy] Bread and Peace
-[X] [Intrigue] Making a Point
-[X] [Learning] Magical Mapping
-[X] [Stewardship] Slowing the Case
-[X] [Free] City Organizer II
-[X] [Piety] Calling All Spirits

Bread and Peace seems like.... the least bad of the Diplo options to fail. Probably. Failing Military Matters would be disastrous (and unnecessary with Making a Point anyway) and The High Nobility is just too hard. Kinda hoping that even failing Bread and Peace will score us points with the people for atleast trying and that syncing it with City Organizer II might negate most of the negatives, but who knows what the dice give us...

Slowing the Case is basically a requirement. I'd also love to Counter the Count, but can't fit it in. And now's not the time for Product Sales!
Okay, what bonuses do we have to Diplomacy, because Cormag's 17 isn't going to cut it.
The logical corollary to actions you cannot possibly fail are the actions that you cannot possibly succeed, but need to take anyway because holy fuck we have to do something.

The situation has not quite deteriorated that far, but, well...a bad harvest and a bad reaction is an explosive situation.

Making the situation easier to resolve than it should be does no one any favors.
This country is amazingly fucked, like what the hell.
Yeah, I was always expecting at least a little bit of weakness in the central government and some corruption in order for there to be cases to solve at all - but holy fuck, those rolls were something else.

It's a great story so far but hahahaaha oh boy teetering on the brink of a populist revolt that'll get put down because unlike reality there are fundamental power imbalances inherent in some people just being superhumans.
As opposed to all those populist revolts in reality which failed because reality has fundamental power imbalances inherent in some people being able to grow up rich :V

In some senses, though, you're right; there is a huge fundamental imbalance of power between somebody with the ability to literally fight against entire armies and a poor peasant. A complicating factor is how being an adventurer isn't an inheritable trait - marriages between adventurers, while common, do not often produce adventurers. Add to that a calcifying political structure and the growing lethality of weaponry despite the Compact's best attempts to slow the advance, and well.

The situation is tensed too far. Something must give way, soon.
I suspect it would be worse than that. After all, plenty of spirits would side with/empower the masses. This does not mean they would win, of course. It would just mean it would be a hugely bloody slog.
That too.
[X] Bread so nobody hopefully dies
-[X] [Martial] Eyes on the Prize
-[X] [Diplomacy] Bread and Peace

--[X] +Free action
-[X] [Intrigue] Making a Point
-[X] [Learning] Magical Mapping
-[X] [Stewardship] Slowing the Case
-[X] [Piety] Calling All Spirits

God I am torn here. I really wish we had the ability to use our free action but we really need to get a plus 3 if we want even a 50/50 chance to succeed on the riots. Plus we really need to slow the close so our stewardship action is basically locked. I want to finish the case but their is so much going on even if we are so close!

I hope that this will at least give us a good start to investigating the grain conspiracy once we have finished this.
You know I thought this quest was about catching tax evaders, not preventing large scale popular revolts! On the plus side we are hopefully popular enough with King Mob that we may be able to pull a Talleyrand and stick around for the next administration, or at least keep our head if things go really bad.
As opposed to all those populist revolts in reality which failed because reality has fundamental power imbalances inherent in some people being able to grow up rich :V

In some senses, though, you're right; there is a huge fundamental imbalance of power between somebody with the ability to literally fight against entire armies and a poor peasant. A complicating factor is how being an adventurer isn't an inheritable trait - marriages between adventurers, while common, do not often produce adventurers. Add to that a calcifying political structure and the growing lethality of weaponry despite the Compact's best attempts to slow the advance, and well.
Yeah. It bears remembering that in a situation like this, the adventurer-class superheroic types aren't necessarily all going to be on the side of the nobility. The nobility pays better, but not all adventurers are going to be fully mercenary.

You know I thought this quest was about catching tax evaders, not preventing large scale popular revolts!
Our country is so fucked that our attempts to do the former are constantly disrupted by the latter.
[X] Bread so nobody hopefully dies

Changed my mind.
Maybe this isn't the time to worry about the budget.
Putting the Free Action on Bread and Peace still means that it has a 50% chance of failure. Better to put it on City Organizer II, which only has a 30% chance of failure and is likely to mitigate a failure on Bread and Peace.
Putting the Free Action on Bread and Peace still means that it has a 50% chance of failure. Better to put it on City Organizer II, which only has a 30% chance of failure and is likely to mitigate a failure on Bread and Peace.
But if we don't use the free action it has an 80% chance of failure going from risky but possible to nearly impossible. We even try if you are not planning to succeed on the action? Why not forget about Bread and Peace and just do City Organizer with the +3 to guarantee it? Or just use the Free action somewhere else?
But if we don't use the free action it has an 80% chance of failure going from risky but possible to nearly impossible. We even try if you are not planning to succeed on the action? Why not forget about Bread and Peace and just do City Organizer with the +3 to guarantee it? Or just use the Free action somewhere else?
Because we HAVE to take a Diplomacy action. Better to take the one that can be mitigated by taking another action than one of the other two. The High Nobility simply can't be done and Military Matters is pointless with Making a Point.

And Slowing the Case needs to be taken, so it already takes up our Stewardship action, meaning we need to spend the Free Action on City Organizer in order to mitigate Bread and Peace.
[X] Plan Accidental Sans-Culotte Leader?

There are some places where you're just gonna loose, but you need to bite the bullet and take the shot anyways

This is one of them. I feel like we're gonna crit fail the random event roll, and the nobles are gonna try to have us killed. And in doing so trigger the mob into outright revolt to free us.